Data.
<<<
# Crystal structures (computed, ±5 kJ/mol per atom)

Ce2Co7
Space group P6_3/mmc (No. 194), 36 atoms in the conventional cell
Cell: a = 4.923 Å, c = 24.489 Å
Ce ×4; neighbours 12 Co at 2.84–3.16 Å, 10 Ce at 3.17–4.92 Å
Ce ×4; neighbours 18 Co at 2.84–3.24 Å, 8 Ce at 3.51–4.92 Å
Co ×2; neighbours 6 Co at 2.55 Å, 6 Ce at 2.93 Å
Co ×6; neighbours 8 Co at 2.46 Å, 4 Ce at 3.11 Å
Co ×12; neighbours 7 Co at 2.44–2.55 Å, 5 Ce at 2.84–3.24 Å
Co ×4; neighbours 9 Co at 2.44–2.84 Å, 3 Ce at 2.84 Å
Co ×4; neighbours 9 Co at 2.44–2.84 Å, 3 Ce at 2.84 Å
Volume 128.5 Å³ per formula unit, formation energy -130 kJ/mol

RbBr3
Space group Cm (No. 8), 8 atoms in the conventional cell
Cell: a = 5.876 Å, b = 5.854 Å, c = 8.120 Å, β = 111.00 °
Rb ×2; neighbours 8 Br at 3.20–3.70 Å
Br ×4; neighbours 2 Rb at 3.69 Å
Br ×2; neighbours 4 Rb at 3.20 Å
Volume 130.4 Å³ per formula unit, formation energy -270 kJ/mol

Mg6CoYO8
Space group P4/mmm (No. 123), 16 atoms in the conventional cell
Cell: a = 4.324 Å, c = 8.762 Å
Y ×1; neighbours 6 O at 2.16–2.18 Å
Mg ×1; neighbours 6 O at 2.16–2.18 Å
Mg ×1; neighbours 6 O at 2.16–2.20 Å
Mg ×4; neighbours 6 O at 1.98–2.40 Å
Co ×1; neighbours 6 O at 2.16–2.20 Å
O ×2; neighbours 4 Mg at 2.17 Å, 1 Y at 2.18 Å, 1 Co at 2.20 Å
O ×2; neighbours 6 Mg at 2.17–2.20 Å
O ×2; neighbours 4 Mg at 2.16–2.40 Å, 2 Y at 2.16 Å
O ×2; neighbours 4 Mg at 1.98–2.16 Å, 2 Co at 2.16 Å
Volume 163.8 Å³ per formula unit, formation energy -4324 kJ/mol

MgCe2
Space group P6_3/mmc (No. 194), 6 atoms in the conventional cell
Cell: a = 3.330 Å, c = 17.894 Å
Ce ×4; neighbours 12 Ce at 3.33–4.94 Å, 3 Mg at 3.50 Å
Mg ×2; neighbours 6 Mg at 3.33 Å, 6 Ce at 3.50 Å
Volume 85.9 Å³ per formula unit, formation energy -2 kJ/mol

K6Na14CdTl18
Space group Pm-3 (No. 200), 39 atoms in the conventional cell
Cell: a = 10.457 Å
K ×6; neighbours 6 Tl at 3.61–3.67 Å, 8 Na at 3.71–3.99 Å, 1 K at 3.93 Å
Na ×8; neighbours 6 Tl at 3.23 Å, 3 Na at 3.76 Å, 3 K at 3.85 Å
Na ×6; neighbours 4 Tl at 3.16–3.41 Å, 5 Na at 3.52–3.76 Å, 4 K at 3.71–3.99 Å
Tl ×12; neighbours 1 Cd at 3.12 Å, 3 Na at 3.16–3.23 Å, 5 Tl at 3.26–3.29 Å, 3 K at 3.61–3.67 Å
Tl ×6; neighbours 6 Na at 3.24–3.41 Å, 4 Tl at 3.26 Å
Cd ×1; neighbours 12 Tl at 3.12 Å
Volume 1143.5 Å³ per formula unit, formation energy -701 kJ/mol

ErCoSn2
Space group P4/nmm (No. 129), 8 atoms in the conventional cell
Cell: a = 4.181 Å, c = 9.559 Å
Er ×2; neighbours 9 Sn at 3.07–3.39 Å, 5 Co at 3.07–4.01 Å, 4 Er at 4.18 Å
Co ×2; neighbours 5 Sn at 2.49–2.62 Å, 5 Er at 3.07–4.01 Å
Sn ×2; neighbours 4 Co at 2.62 Å, 4 Sn at 2.96 Å, 4 Er at 3.20 Å
Sn ×2; neighbours 1 Co at 2.49 Å, 5 Er at 3.07–3.39 Å, 4 Sn at 3.28 Å
Volume 83.5 Å³ per formula unit, formation energy -194 kJ/mol

NdYCo14B
Space group P4_2/mnm (No. 136), 68 atoms in the conventional cell
Cell: a = 8.568 Å, c = 11.678 Å
Nd ×4; neighbours 1 B at 2.86 Å, 16 Co at 2.96–3.30 Å, 1 Nd at 3.45 Å, 2 Y at 3.79 Å
Y ×4; neighbours 16 Co at 2.90–3.22 Å, 2 B at 3.07 Å, 2 Nd at 3.79 Å
Co ×8; neighbours 9 Co at 2.31–2.68 Å, 2 Nd at 3.19 Å, 1 Y at 3.22 Å
Co ×8; neighbours 12 Co at 2.55–2.68 Å, 1 Y at 2.90 Å, 1 Nd at 3.02 Å
Co ×4; neighbours 8 Co at 2.42–2.48 Å, 2 Y at 3.05 Å, 2 Nd at 3.30 Å
Co ×16; neighbours 10 Co at 2.31–2.59 Å, 1 Y at 3.00 Å, 1 Nd at 3.19 Å
Co ×16; neighbours 1 B at 2.03 Å, 10 Co at 2.40–2.93 Å, 1 Y at 2.92 Å, 1 Nd at 2.96 Å
Co ×4; neighbours 2 B at 2.01 Å, 9 Co at 2.41–2.74 Å, 2 Y at 3.01 Å
B ×4; neighbours 6 Co at 2.01–2.03 Å, 1 Nd at 2.86 Å, 2 Y at 3.07 Å
>>>

Task.
How many lines further up contain "conventional"?

Answer.
7